Cambria 33

Vessels Cambria 1

Vessels Carbon Solutions is currently operating a combustor at Cambria 33 and capturing methane emissions equivalent to removing 38,000 cars off the road.

Vessels Coal Gas has operated a facility capturing methane emissions from an abandoned coal mine Beth Energy Slope Mine 33 near Johnstown Pennsylvania since 2008.  The residual coal property is now owned by Arcelor Mittal.  The project was a pilot project and served as a model to develop the Abandoned Mine Methane Protocol of the Verified Carbon Standard1.

The Protocol Vessels developed served as a reference for the California Air Resources Board as they designed their Mine Methane Capture Protocol for their Cap and Trade System23

Vessels acquired a lease of the methane in 2007 and drilled a well into the mine to capture the methane and sell it into a local distribution pipeline company.

Pipeline injection of methane emissions began in May of 2008. Electrical generation using methane emissions began December 2010.  Natural gas prices plummeted and the gas injection to pipeline ceased at the end of 2014.  The project was converted to a methane capture and combustion project following the California Air Resources Board Cap and Trade System.  By January 1, 2019, the Cambria 33 project has produced the following results:

  • Estimated reduction of 1,032,997 metric tons of CO2 equivalent emissions.
  • Captured 696,000,000 cubic feet of methane emissions.
  • 10,916 RECS of generated electricity.
  • 514,000,000 cubic feet of methane emissions sold into a distribution natural gas pipeline.
  • 123,000 Voluntary Offsets under the Verified Carbon Standard
  • 107,000 Air Resource Board Offset Credits.

“Baseline Emissions” is a term that refers to the total methane emissions from the abandoned mine that were measured and recorded as having been captured by the project.  This number is represented in metric tons of CO2 equivalent  (tCO2e).

“Project Emissions” refers to the amount of CO2 emissions created by the methane combustion, which produces CO2 and water, and the small amount of methane that is not combusted.  Cambria 33 Project Emissions are approximately 9.5% of the total Baseline Emissions all stated as tCO2e.

“Emission Reductions” refer to the total climate benefit achieved by the project measured in tCO2e using the IPCC fifth assessment report, and a 20-year global warming potential of methane.  Emission reductions equals baseline emissions minus project emissions.

[a table of results, not part of this page]
<<<
Computed bonds broken and formed (gas phase, 298.15 K, bond dissociation enthalpies in kJ/mol, machine-learned potential, ±1.8 kJ/mol)

OCCBr + CCl -> C + OCC(Cl)Br; broken H-C in OCCBr 419.9, C-Cl in CCl 349.7; formed H-C in C 438.0, C-Cl in OCC(Cl)Br 341.6; ΔH 769.6 - 779.6 = -10.0 kJ/mol
>>>

Emission Reduction Summary Report using IPCC AR5 20 years GWP metric tons of CO2 equivalent:

Baseline Emissions 1,141,433
Projects Emissions (emissions from the carbon capture project) -108,436
Emission Reductions 1,032,997

Time line of Cambria 33:

2019 Verification for Report Period 1 in 2018 under ARB begins.
2018 Combustor begins destroying methane emissions.
2015 Gas treating facility shut down due to low gas prices.
2014 Project is converted to ARB from VCS
2010 Verified Carbon Standard approves Cambria 33 as an Abandoned Mine Methane project qualifying for carbon offsets.
2010 Electricity generation facility commissioned to run on methane from the mine 33 to provide power for the gas treating and pipeline injection facility.
2010 Terrapass buys Verified Carbon Units (VCUS)4
2008 Initial finished product gas sales.
2008 Monitoring and recording instruments on placed on F Shaft.
2008 Installation of Molecular Gate Nitrogen Desorption treatment facility adjacent to the People’s Gas Local Distribution Pipeline.
2008 Drilling of a well into the Cambria 33 Mine on top of the Ebensburg Anticline.
2007 F Shaft of Cambria Mine is tested for volume of methane emissions.
2007 Vessels acquired lease right to methane in Cambria 33 coal mine.

North Fork Energy LLC

North Fork

North Fork Energy LLC is currently capturing 280,000 cubic feet of methane per day.  This is equivalent to taking 33,000 automobiles off the road every day.


North Fork Energy LLC is currently capturing 280,000 cubic feet of methane per day equivalent to 427 metric tons of CO2, the approximate emissions of 33,000 automobiles.  Vessels is currently planning on renovations of project to recover more methane emissions.  The mine area could be emitting around 9 million cubic feet per day of uncontrolled methane emissions equivalent to the daily emissions of over a million automobiles.

The map above is a representation of the possible different paths of methane emissions from this mine area.  The different colored areas represent different coal mines that have been active in the past.  The green lines represent possible locations of methane emissions.  Tensile fractures are caused by subsidence due to removing the coal beneath the surface.  The various creeks and river valleys are routes of erosion where the buried closed coal mines are in closer contact to the atmosphere where the methane can escape.  The red cylinder is the location of the North Fork Thermal Oxidizer that combusts methane for carbon offset credits.

This project began capturing methane emissions in 2012.  Since then it has achieved the following operational results:

  • Estimated emission reduction of to 3,683,784 million metric tons of CO2 equivalent.
  • Captured 2.4 billion cubic feet of methane emissions.
  • Equivalent to the annual emissions from 790,000 automobiles.
  • Captured estimated 46 million cubic feet of VOCs.
  • 840,000 Air Resource Board Offset Credits.

“Baseline Emissions” is a term that refers to the total methane emissions estimated to be leaking from the mine abandoned or active.  This number is represented in TCO2e.

“Project Emissions” refers to the amount of CO2 emissions created by the methane destruction project and the small amount of methane that escapes combustion.  The combustion of methane either from a generator or a combustor creates CO2 and water.

“Emission Reductions” refer to the total climate benefit achieved by the project measured in TCO2e using the IPCC fifth assessment report, and a 20-year global warming potential of methane.  Emission reductions equals total emissions captured up to the baseline emissions minus the project emissions.

Pasted in at this point: numbers from a calculation
Calculated electron affinities of radicals (isolated molecules, 298.15 K, machine-learned potential, ±2 kJ/mol)

| radical | anion | electron affinity (kJ/mol) |
| --- | --- | --- |
| [CH2]S(=O)(=O)c1ccc(C#N)cc1 | [CH2-]S(=O)(=O)c1ccc(C#N)cc1 | 273.9 |

* * *

Electron affinities of radicals (computed, gas phase, 298.15 K, machine-learned potential, ±0.03 eV)

radical	anion	electron affinity (eV)
O=C([N]c1cccnc1)c1cc(C(F)F)cnn1	O=C([N-]c1cccnc1)c1cc(C(F)F)cnn1	3.406

* * *

## Conformers, computed (gas phase, atoms numbered as in the SMILES, hydrogens last, ±0.4 kJ/mol)

### O=C(N[C@H]1CCCN[C@H]2CCC[C@@H]21)c1cccnc1

{"conformer": "1", "shape": "O1-C2-N3-C4 -1°; C2-N3-C4-C5 79°; O1-C2-C14-C15 20°", "energy_above_the_lowest_kj_per_mol": 0.00}
{"conformer": "2", "shape": "O1-C2-N3-C4 3°; C2-N3-C4-C5 78°; O1-C2-C14-C15 -19°", "energy_above_the_lowest_kj_per_mol": 1.10}
{"conformer": "3", "shape": "O1-C2-N3-C4 0°; C2-N3-C4-C5 81°; O1-C2-C14-C15 21°", "energy_above_the_lowest_kj_per_mol": 1.73}
{"conformer": "4", "shape": "O1-C2-N3-C4 -2°; C2-N3-C4-C5 117°; O1-C2-C14-C15 -16°", "energy_above_the_lowest_kj_per_mol": 3.12}
{"conformer": "5", "shape": "O1-C2-N3-C4 -3°; C2-N3-C4-C5 129°; O1-C2-C14-C15 -22°", "energy_above_the_lowest_kj_per_mol": 5.44}

### O=C(N[C@H]1CCCN[C@@H]2CCC[C@H]21)c1cccnc1

{"conformer": "1", "shape": "O1-C2-N3-C4 5°; C2-N3-C4-C5 77°; O1-C2-C14-C15 -19°", "energy_above_the_lowest_kj_per_mol": 0.00}
{"conformer": "2", "shape": "O1-C2-N3-C4 0°; C2-N3-C4-C5 139°; O1-C2-C14-C15 -22°", "energy_above_the_lowest_kj_per_mol": 0.21}
{"conformer": "3", "shape": "O1-C2-N3-C4 2°; C2-N3-C4-C5 75°; O1-C2-C14-C15 -155°", "energy_above_the_lowest_kj_per_mol": 4.46}
{"conformer": "4", "shape": "O1-C2-N3-C4 1°; C2-N3-C4-C5 79°; O1-C2-C14-C15 155°", "energy_above_the_lowest_kj_per_mol": 5.01}
{"conformer": "5", "shape": "O1-C2-N3-C4 -3°; C2-N3-C4-C5 -66°; O1-C2-C14-C15 -151°", "energy_above_the_lowest_kj_per_mol": 11.00}

### OCCNCCl

{"conformer": "1", "shape": "H7-O1-C2-C3 -44°; O1-C2-C3-N4 60°; C2-C3-N4-C5 -165°; C3-N4-C5-Cl6 -62°", "energy_above_the_lowest_kj_per_mol": 0.00}
{"conformer": "2", "shape": "H7-O1-C2-C3 -85°; O1-C2-C3-N4 51°; C2-C3-N4-C5 67°; C3-N4-C5-Cl6 -74°", "energy_above_the_lowest_kj_per_mol": 2.31}
{"conformer": "3", "shape": "H7-O1-C2-C3 174°; O1-C2-C3-N4 -62°; C2-C3-N4-C5 -176°; C3-N4-C5-Cl6 -63°", "energy_above_the_lowest_kj_per_mol": 2.49}
{"conformer": "4", "shape": "H7-O1-C2-C3 79°; O1-C2-C3-N4 -80°; C2-C3-N4-C5 69°; C3-N4-C5-Cl6 -80°", "energy_above_the_lowest_kj_per_mol": 6.65}
{"conformer": "5", "shape": "H7-O1-C2-C3 64°; O1-C2-C3-N4 -179°; C2-C3-N4-C5 -172°; C3-N4-C5-Cl6 -62°", "energy_above_the_lowest_kj_per_mol": 10.24}

### CN(C)c1ccc(S(C)(=O)=O)nn1

{"conformer": "1", "shape": "C1-N2-C4-C5 -170°; C6-C7-S8-C9 136°", "energy_above_the_lowest_kj_per_mol": 0.00}
{"conformer": "2", "shape": "C1-N2-C4-C5 -13°; C6-C7-S8-C9 -139°", "energy_above_the_lowest_kj_per_mol": 0.10}

### CSCN(C)/C=C/c1ccccc1

{"conformer": "1", "shape": "C1-S2-C3-N4 -72°; S2-C3-N4-C5 -63°; C3-N4-C6-C7 -152°; C6-C7-C8-C9 -160°", "energy_above_the_lowest_kj_per_mol": 0.00}
{"conformer": "2", "shape": "C1-S2-C3-N4 63°; S2-C3-N4-C5 -154°; C3-N4-C6-C7 150°; C6-C7-C8-C9 -12°", "energy_above_the_lowest_kj_per_mol": 8.64}
{"conformer": "3", "shape": "C1-S2-C3-N4 175°; S2-C3-N4-C5 -71°; C3-N4-C6-C7 -156°; C6-C7-C8-C9 158°", "energy_above_the_lowest_kj_per_mol": 10.99}

### CNc1csnc1Cc1nnnc(B(O)O)c1[C@H](COC)[C@H](C)O

Reduction Summary Report using IPCC AR5 20 years GWP metric tons of CO2 equivalent:

Baseline Emission (what would have occurred without the carbon capture) 3,739,200
Projects Emissions (emissions from the carbon capture project) -386,696
Emission Reductions 3,683,784

Computer Simulation ImageNorth Fork Energy LLC is a company operated by Vessels Coal Gas that has installed methane combustion facilities on an active and then abandoned Elk Creek Coal Mine.  The gas has had variable methane concentrations from 30%-90%.  The rest of the gas is mostly air from the atmosphere.  This is because the mine area is in communication with the atmosphere through numerous manmade and naturally occurring pathways which allows air to enter the mine and methane to escape.  Methane weighs less than air so when the atmospheric pressure rises air tends to enter the mined area and methane tends emit when the atmospheric pressure falls.  The mine gas is too contaminated with air to be shipped into a natural gas pipeline were one present at the mine (there is no pipeline for many miles).  There is no electricity market.  Thermal Oxidation (combustion) to earn carbon offset credits is the only means the energy value of this dilute methane gas can be put to beneficial use while at the same time reducing green-house gas emissions.  Public Service Company of Colorado purchased the first carbon credits from this project.  Oxbow Mining LLC, Gunnison Energy and Vessels Coal Gas contributed rights to the methane.

Coal mining has been pursued for around a hundred years in this area.  There are eight abandoned coal mines in the area of North Fork Energy’s operations.  The last working coal mine the Elk Creek Mine was closed in January 2016.  After the mine closed a computer simulation was run of the potential future methane emissions.  The simulation predicted that in 2037 over three million cubic feet of methane per day would still be emitting.

Timeline of North Fork Energy:

2019 Verification of 2018 methane capture.
2018 Request permit from BLM to capture and combust fugitive methane on BLM land.  BLM denies request and North Fork challenges denial in State Director’s Review.
2018 Begin designing mine shaft sealing program
2018 Ground flux methane surveys are conducted.  Highest concentration found was 530,000 ppm Ch4.
2018 Renovation of project to adjust to abandoned mine methane operation vs. earlier active mine methane operation.
2016 Bear Creek Thermal Oxidizer battery installed.
2016 North Fork lists project for Abandoned Mine Methane.
2016 Mine officially closed.
2014 First year of near normal operations at capacity.
2014 First ground flux methane survey conducted.  Sites with thousands of parts per million discovered.
2014 Mining is discontinued.
2013 Vessels receives Conservation Achievement Award from Western Slope Conservation Center.
2013 Thermal Oxidizer runs intermittently as spontaneous combustion events proceed.
2012 Spontaneous Combustion in the Elk Creek Mine interrupts operations of methane combustion by Thermal Oxidizer.
2012 The Thermal Oxidizer was commissioned.3
2012 Xcel Energy contracts to buy first offsets combusted by Thermal Oxidizer.2
2012 Early Action project listed with California Air Resources Board Active Mine Methane.
2012 Holy Cross and Vessels transfer Power Purchase Agreement to 3MW.
2012 Aspen Skiing Company, Gunnison, OXBOW and Vessels agree on 3MW LLC formation and transfer certain rights to 3MW LLC.
2011 Early Action Climate Action Reserve carbon offset project includes all methane from the Elk Creek borehole and methane destruction from combustion by thermal oxidation and electricity generation.
2011 OXBOW Mining, Gunnison Energy, Vessels execute North Fork Energy LLC.
2011 Holy Cross Energy and Vessels execute Power Purchase Agreement for 3 MW.
2010 OXBOW Mining, Gunnison Energy, Vessels agree in principal on electric generation project.
2010 Holy Cross Energy and Vessels agree in principal to PPA.


3WM Project Image

Vessels operates 3 Mega Watts of electricity generation from methane emissions equivalent to removing over 90,000 cars off the road.

3MW LLC is a company operated by Vessels Carbon Solutions Inc. that has installed electrical generation capacity to deliver 3 megawatts of electricity generated from methane emissions from now abandoned coal mines to Holy Cross Energy. To our knowledge the facility is the first in the USA west of the Mississippi to generate electricity from methane emissions from coal mines. The gas from the mines has variable methane concentrations of around 30%-90%.  The rest of the gas is mostly air from the atmosphere.  This is because the mine area is in communication with the atmosphere through numerous manmade and naturally occurring pathways which allows air to enter the mine and methane to escape.  Methane weighs less than air so when the atmospheric pressure rises air tends to enter the mined area and methane tends emit when the atmospheric pressure falls.  The mine gas is too contaminated with air to be shipped into a natural gas pipeline were one present at the mine (there is no pipeline for many miles).  Electricity generation is the only means the energy value of this dilute methane gas can be put to beneficial use while at the same time reducing greenhouse gas emissions. Holy Cross provided a market for the electricity and Aspen Skiing Company provided the majority of the financial resources necessary to build the power station. Oxbow Mining LLC, Gunnison Energy and Vessels Carbon Solutions Inc. contributed rights to the methane used by 3MW LLC to generate electricity.

Operational results as of December 31 2018:

  • Estimated emission reductions of 1,944,302 million metric tons of CO2 equivalent (tCO2e).
  • 142,524 Mega Watts of electricity eligible for the Colorado Renewable Portfolio.
  • 303,432 Air Resource Board Offset Credits.
  • 1.3 billion cubic feet of methane emissions captured.
  • Estimated 25 million cubic feet of Volatile Organic Compounds emissions captured.
  • The CO2 emissions captured are equivalent to the emissions from the generation of:
    • 1,700,000 Mega Watts of electricity from coal.
    • 5,000,000 Mega Watts of electricity from natural gas.
    • 400,000 automobiles driving daily for over a year.

The project has continued to generate electricity while adapting to changing conditions and gas quality.

“Baseline Emissions” is a term that refers to the total methane fugitive emissions from the mine abandoned or active that were captured by the project.  This number is represented in tCO2e.

“Project Emissions” refers to the amount of CO2 emissions and uncombusted methane created by the methane destruction project.  The combustion of methane either from a generator or a combustor creates CO2 and water.

“Emission Reductions” refer to the total climate benefit achieved by the project measured in tCO2e using the IPCC fifth assessment report, and a 20-year global warming potential of methane.  Emission reductions equals total emissions captured up to the baseline emissions minus the project emissions.

Emission Reduction Summary Report using IPCC AR5 20 years GWP metric tons of CO2 equivalent:

Baseline Emissions(what would have occurred without the carbon capture) 2,148,400
Projects Emissions (emissions from the carbon capture project) -204,098
Emission Reductions 1,944,3002

Time Line:

2019 Verification of 2018 methane capture.
2018 Scheduled engine overhauls are made.
2018 Renovation of project to adjust to abandoned mine methane operation vs. earlier active mine methane operation.
2018 Colorado Public Utilities Commission approves electricity generated since 2012 eligible for Colorado Renewable Energy Standard.1
2017 Vessels and North Fork Energy transfer Air Resource Board Offset Credits to Holy Cross attributable to electricity sales.
2016 Mine officially closed.
2014 First year of near normal electricity operations.
2014 Mining is discontinued.
2013 Electricity generation facility completed with interruptions during spontaneous combustion recurrence.
2013 Remaining two electricity generators are installed and begin operating.
2013 Vessels presents project to Public Utility Commissioners.2
2012 Spontaneous Combustion in the Elk Creek Mine interrupts operations and build out of complete electricity generation facility.
2012 The project was commissioned with the first electrical generator.3
2012 Early Action project listed with California Air Resources Board.
2012 Holy Cross and Vessels transfer Power Purchase Agreement to 3MW.
2012 Aspen Skiing Company, Gunnison, OXBOW and Vessels agree on 3MW LLC formation and transfer certain rights to 3MW LLC.
2011 Early Action Climate Action Reserve carbon offset project including 3MW methane destruction.
2011 OXBOW Mining, Gunnison Energy, Vessels execute North Fork Energy LLC.
2011 Holy Cross Energy and Vessels execute Power Purchase Agreement for 3 MW.
2010 OXBOW Mining, Gunnison Energy, Vessels agree in principal on electric generation project.
2010 Holy Cross Energy and Vessels agree in principal to PPA.

1 In 2018 The Colorado Public Utilities Commission approved the electricity generated through 2017 as eligible for the Colorado Renewable Portfolio.

December 6, 2018.
Decision No. R18-1092
PURSUANT TO § 40-2-124(1)(A), C.R.S.

Services Drawing

2 July 9, 2013  Presentation to PUC Commissioners . March14-2013-MAKMuir-GlobalMethaneExpo-CoalTechnicalSession
3 2012 Aspen Ski Company's video of the commissioning ceremony of the 3MW electric generation facility.
3 - Digital copy of the tour handout of the 3MW electric generation facility.
3 Photo tour hand out - Research paper by Amy Crowfoot on Elk Creek Generator Project.
Crowfoot_Final - Methane to electricity: Global Methane Expo Coal Technical Session.
Vessels PUC filing_2020 10 19_expanded

Vessels PUC filing_2020 10 19

CO PUC Report - 3MW CH4_2020 10 19
1 In 2018 The Colorado Public Utilities